Five million companies can open or reopen, we can be arguing back and forth about whether the Georgia Wrestling awards matter or they don't. The fact remains when you want to test what the wave is or who the wave is, it starts, it spreads, it's blended up and it smokes so good in Atlanta."
-- Suge D
Atlanta Wrestling Entertainment delivered the goods at Show of the Year 8. It was indeed AWE's best show of 2024 and top tier for the state of Georgia this year.
What follows is simulation data that someone left in the page.
+++
## Relaxed crystal structures (computed, from a machine-learned potential, ±3 kJ/mol per atom)

Ho2TeO6
Space group P321 (No. 150), 27 atoms in the conventional cell
Cell: a = 9.004 Å, c = 5.172 Å
Ho ×3 at 0.0000 0.6164 0.0000
Ho ×3 at 0.0000 0.2794 0.5000
Te ×2 at 0.3333 0.6667 0.4961
Te ×1 at 0.0000 0.0000 0.0000
O ×6 at 0.0748 0.8760 0.7886
O ×6 at 0.2264 0.7614 0.2825
O ×6 at 0.1337 0.5427 0.7084
Volume 121.0 Å³ per formula unit, formation energy -2473 kJ/mol

---

Ho2TeO2
Space group I4/mmm (No. 139), 10 atoms in the conventional cell
Cell: a = 3.881 Å, c = 12.255 Å
Ho ×4 at 0.5000 0.5000 0.8390
Te ×2 at 0.0000 0.0000 0.0000
O ×4 at 0.5000 0.0000 0.7500
Volume 92.3 Å³ per formula unit, formation energy -1580 kJ/mol

---

Ho2Te4O11
Space group C2/c (No. 15), 68 atoms in the conventional cell
Cell: a = 12.333 Å, b = 5.089 Å, c = 15.932 Å, β = 106.21 °
Ho ×8 at 0.6191 0.2468 0.0370
Te ×8 at 0.1278 0.7211 0.3731
Te ×8 at 0.6215 0.7771 0.2002
O ×8 at 0.7515 0.4392 0.3716
O ×8 at 0.2078 0.4570 0.4464
O ×8 at 0.0694 0.8912 0.4544
O ×8 at 0.9755 0.4164 0.4040
O ×8 at 0.8509 0.9419 0.3310
O ×4 at 0.0000 0.1445 0.2500
Volume 240.0 Å³ per formula unit, formation energy -3398 kJ/mol

---

Ho2TeO6
Space group P2_12_12_1 (No. 19), 36 atoms in the conventional cell
Cell: a = 5.232 Å, b = 9.027 Å, c = 9.889 Å
Ho ×4 at 0.0206 0.8961 0.5388
Ho ×4 at 0.0371 0.7825 0.1358
Te ×4 at 0.0390 0.5049 0.6473
O ×4 at 0.0844 0.1546 0.9719
O ×4 at 0.1675 0.0518 0.7023
O ×4 at 0.1876 0.3596 0.7612
O ×4 at 0.1822 0.3597 0.1778
O ×4 at 0.2321 0.8863 0.9308
O ×4 at 0.2564 0.5856 0.0052
Volume 116.8 Å³ per formula unit, formation energy -2485 kJ/mol

---

Ho2TiO5
Space group Cm (No. 8), 128 atoms in the conventional cell
Cell: a = 12.668 Å, b = 7.221 Å, c = 17.622 Å, β = 91.31 °
Ho ×2 at 0.1578 0.5000 0.1792
Ho ×2 at 0.4883 0.0000 0.9956
Ho ×4 at 0.4153 0.2446 0.1667
Ho ×2 at 0.0238 0.0000 0.9919
Ho ×2 at 0.3207 0.5000 0.3404
Ho ×4 at 0.2360 0.7425 0.5055
Ho ×2 at 0.3152 0.0000 0.3273
Ho ×2 at 0.1727 0.0000 0.1517
Ho ×4 at 0.0701 0.2515 0.8237
Ho ×2 at 0.4818 0.5000 0.5158
Ho ×2 at 0.1534 0.5000 0.6720
Ho ×2 at 0.4984 0.0000 0.5067
Ho ×2 at 0.3294 0.5000 0.8461
Ti ×4 at 0.2491 0.2610 0.0024
Ti ×2 at 0.1640 0.0000 0.6725
Ti ×4 at 0.0813 0.7529 0.3349
Ti ×4 at 0.4076 0.7540 0.6647
Ti ×2 at 0.3353 0.0000 0.8364
O ×2 at 0.2059 0.0000 0.0240
O ×4 at 0.0835 0.7807 0.2098
O ×4 at 0.4173 0.2747 0.0375
O ×2 at 0.1350 0.5000 0.3100
O ×4 at 0.4036 0.7775 0.5477
O ×4 at 0.4378 0.7701 0.3155
O ×2 at 0.0036 0.5000 0.1208
O ×2 at 0.3386 0.5000 0.2149
O ×4 at 0.2348 0.7151 0.1058
O ×4 at 0.2443 0.7650 0.3796
O ×2 at 0.3219 0.0000 0.2061
O ×2 at 0.4087 0.5000 0.6398
O ×4 at 0.2606 0.2221 0.6527
O ×4 at 0.3052 0.1869 0.9024
O ×2 at 0.3282 0.5000 0.4637
O ×2 at 0.1138 0.0000 0.3245
O ×2 at 0.1532 0.0000 0.5584
O ×4 at 0.0697 0.2025 0.6923
O ×2 at 0.1724 0.5000 0.7944
O ×4 at 0.0599 0.2502 0.4428
O ×2 at 0.1555 0.5000 0.5506
O ×4 at 0.1073 0.7220 0.9605
O ×2 at 0.1984 0.0000 0.7819
O ×2 at 0.4723 0.0000 0.6556
O ×2 at 0.4837 0.0000 0.8646
O ×4 at 0.3952 0.2462 0.7722
O ×2 at 0.4998 0.5000 0.8730
O ×2 at 0.2771 0.5000 0.9653
Volume 100.7 Å³ per formula unit, formation energy -2805 kJ/mol

---

Ho10Ti6O27
Space group P1 (No. 1), 86 atoms in the conventional cell
Cell: a = 7.126 Å, b = 7.135 Å, c = 24.452 Å, α = 82.90 °, β = 82.76 °, γ = 61.62 °
Ho: neighbours 5 to 8 O at 2.08–3.17 Å
Ti: neighbours 5 to 7 O at 1.76–2.72 Å
O: neighbours 0 to 3 Ti at 1.76–2.72 Å, 1 to 4 Ho at 2.08–3.17 Å
+++
Show of the Year 8 simultaneously enhanced and paid tribute to AWE's rich history. AWE alumni returned. Current major league stars showed out. The list of major league talent that has graced an AWE ring at one time or another boggles the mind.
Attendance at Meta Multimedia was 100+. I believe that to be AWE's largest crowd of the year.
Show of the Year streamed on Twitch with Carmen Michael and the incendiary Rob Weathers on commentary.
(1) Chip Day won the Shawty Lo Memorial Battle Royal to become the number contender for the Georgia Wrestling Crown in 20:40. Jackie Thad and Nathaniel Seaboltstarted at #1 and #2, scheduled to lock horns for the first two minutes. Seabolt lasted a matter of seconds. Thad went the distance to the final four. A new competitor entered every 20 seconds with the final four competitors squaring off in a fatal four way. Order on entrance: Chip Day, Luscious Leron, BK Bennett, Grappler #87, Brandon Whatley, Tristian Moody, AJ Black, Jonathan Moody, Eric Walker, Hakeem Young, Frankie Valentine, Larry Lazard, Vraylan Albey, Matt Mercer (with 3MP), Jake Parker, Sylar Cross, Lamar Diggs, Florida Man, Trever Aeon, D Munny, Vougan, Dre the GOAT, Ennis Glass, Ethan Case and Joiya Blake. I enjoyed the return of OG AWE roster members like Cross and Case and never expected to see Valentine in an AWE ring at this stage of the game.
Day, Aeon, Case and Thad were the final four. Crowd loudly backing Chip. Thad and Day fell victim to Aeon's deadly Gothplex. Case superkicked Aeon in the temple. Case and Day double teamed Aeon. They were going to do the same to Thad. Case tried to double cross Day. He kicked Case in the head and pinned him with a small package. The crowd was ecstatic about Day winning and having a GWC titles shot in the bank.
Najasism, in full bloom Hoochie Daddy mode said Noah Veil -- "him, her, they...all them bitches ain't here." Suge D stepped up to take the spot against "short on stature, big on mouth" Naja because Veil was like a child to him. Naja wanted Suge's Pan-Afrikan title on the line. Suge said if that's what it takes...
(2) Suge D defeated Najasism two out of three falls to retain the Pan-Afrikan Diaspora Championship in 15:24. Loads of back and forth near falls. Naja pulled a slingshot springboard stomp out his expansive arsenal of offense. Suge came with an eyelash of pinning Naja with a death valley driver. Suge caught Naja's kick and rolled him up at 8:54. Naja nailed Suge with a cheap shot to the base of the skull in the break between falls. Suge was in bad shape. Naja gave Suge a wicked piledriver on the apron. Suge beat the 10 count by a hair's breadth. Naja immediately hit Lights Out to take the second fall in 1:54. Naja tried to end it with the Sharpest Shooter but could not. Naja was getting desperate. Suge got his knees up on Naja's swanton attempt. Naja got a foot on the ropes after taking a death valley driver into the buckles. Suge won it with a sick running headbutt. Loved it. At a minimum, Classic City needs to run this match back.
Suge D called for the mic for an artfully stated love letter to AWE. Some of that good shit. His mention of the PWE shows at the Canton Armory brought back vivid memories...Chip Day wrestling as a teenager...Xavier Woods in the audience when he was just getting started.
(3) Ashton Starr defeated Caleb Konley in 10:45. The match was scheduled as a Juggalo Champion Wrestling title match but 2 Tuff Tony had beaten Konley for the JCW title a week earlier. Konley targeted Starr's leg and had way the lion's share of the offense. Konley tried for the figure four and Starr countered with an inside cradle (Flair-Steamboat 1989 NWA title switch). The crowd ate it up and chanted "Happy birthday" (a day early) to Starr after the match.
Weathers lost his shit. He blocked Jaykes escape route forcing him to run the other way, then smashed the tambourine against the wall. There's an air of danger about Weathers when he gets like this.
(5) ROAR Match: Robyn Renegade (with Charlette Renegade) defeated Alexis Littlefoot in 8:43. Renegade's performance was the quintessential demonstration of why she has a major league contract --- tough, athletic, aggressive, good looking and driven -- Littlefoot was fine but this was Robyn's stage. Littlefoot was able to fend off Charlette's attempts to interfere until finally the distraction worked. It may has well have been a handicap match after that. There are no DQs under ROAR rules except for using a child as a weapon. Littlefoot rallied huge. Charlette clocked Littlefoot in the face and got in the ring for a Renegade sister stalling suplex. Joiya Blake hit the ring to take care of Charlette. But Robyn went on to pin Littlefoot fair and square with a killer pumphandle flatliner. I'd like to see more of Blake, perhaps a tag match if miracle of miracles, AWE can get these four women booked again.
Unrelated to the text above, calculated results:
~~~
## Relaxed crystal structures (calculated, ±5 kJ/mol per atom)

Tm6Pd5Ga17
Space group C2/m (No. 12), 56 atoms in the conventional cell
Cell: a = 15.493 Å, b = 4.174 Å, c = 15.497 Å, β = 103.74 °
Tm ×4 at 0.2467 0.0000 0.7511; neighbours 12 Ga at 3.10–3.19 Å, 4 Pd at 3.50–3.64 Å, 4 Tm at 3.72–4.17 Å
Tm ×4 at 0.3991 0.0000 0.5980; neighbours 14 Ga at 2.99–3.55 Å, 2 Pd at 3.00–3.02 Å, 3 Tm at 3.72–4.17 Å
Tm ×4 at 0.4090 0.5000 0.0935; neighbours 4 Pd at 3.00–3.07 Å, 12 Ga at 3.02–3.61 Å, 4 Tm at 3.79–4.50 Å
Ga ×4 at 0.1771 0.0000 0.5400; neighbours 4 Ga at 2.54–2.68 Å, 2 Pd at 2.71 Å, 4 Tm at 3.02–3.34 Å
Ga ×4 at 0.1737 0.5000 0.0434; neighbours 3 Ga at 2.60–2.64 Å, 3 Pd at 2.60 Å, 4 Tm at 3.03–3.54 Å
Ga ×4 at 0.4539 0.0000 0.8273; neighbours 3 Ga at 2.59–2.70 Å, 3 Pd at 2.60–2.62 Å, 4 Tm at 3.02–3.45 Å
Ga ×4 at 0.4622 0.5000 0.3223; neighbours 4 Ga at 2.55–2.68 Å, 2 Pd at 2.69 Å, 4 Tm at 3.04–3.44 Å
Ga ×4 at 0.2306 0.5000 0.8956; neighbours 4 Ga at 2.49–2.64 Å, 1 Pd at 2.53 Å, 5 Tm at 3.04–3.61 Å
Ga ×4 at 0.2401 0.0000 0.3931; neighbours 4 Ga at 2.47–2.68 Å, 1 Pd at 2.57 Å, 5 Tm at 3.03–3.53 Å
Ga ×4 at 0.1016 0.5000 0.7640; neighbours 4 Ga at 2.49–2.70 Å, 1 Pd at 2.60 Å, 5 Tm at 3.07–3.55 Å
Ga ×4 at 0.1094 0.0000 0.2657; neighbours 4 Ga at 2.47–2.63 Å, 1 Pd at 2.51 Å, 5 Tm at 2.99–3.58 Å
Ga ×2 at 0.5000 0.5000 0.5000; neighbours 4 Ga at 2.67 Å, 4 Pd at 2.74 Å, 4 Tm at 3.20 Å
Pd ×4 at 0.3946 0.5000 0.8973; neighbours 6 Ga at 2.51–2.62 Å, 2 Pd at 2.89 Å, 4 Tm at 3.00–3.50 Å
Pd ×4 at 0.4082 0.0000 0.4057; neighbours 8 Ga at 2.57–2.74 Å, 4 Tm at 3.00–3.64 Å
Pd ×2 at 0.5000 0.0000 0.0000; neighbours 4 Ga at 2.60 Å, 4 Pd at 2.89 Å, 4 Tm at 3.07 Å
Volume 486.8 Å³ per formula unit, formation energy -2088 kJ/mol

TmPd2Ga
Space group Fm-3m (No. 225), 16 atoms in the conventional cell
Cell: a = 6.475 Å
Tm ×4 at 0.5000 0.0000 0.5000; neighbours 8 Pd at 2.80 Å, 6 Ga at 3.24 Å, 12 Tm at 4.58 Å
Ga ×4 at 0.5000 0.0000 0.0000; neighbours 8 Pd at 2.80 Å, 6 Tm at 3.24 Å
Pd ×8 at 0.7500 0.2500 0.2500; neighbours 4 Ga at 2.80 Å, 4 Tm at 2.80 Å, 6 Pd at 3.24 Å
Volume 67.9 Å³ per formula unit, formation energy -350 kJ/mol
Same arrangement of atoms: ErThRu2, YbRh2Zn, MgPaTc2, ZrCu2Zn

## Crystal structures of PrTm3 (±3 kJ/mol)

1) P6_3/mmc, 123.5 Å³ per formula unit, relative energy 0.0 kJ/mol
   Pr: 12 Tm at 3.50–3.55 Å, 6 Pr at 4.98 Å
   Tm: 8 Tm at 3.48–3.58 Å, 4 Pr at 3.50–3.55 Å
2) I4/mmm, 122.6 Å³ per formula unit, relative energy 10.1 kJ/mol
   Pr: 12 Tm at 3.51–3.52 Å, 4 Pr at 4.98 Å
   Tm: 8 Tm at 3.51–3.52 Å, 4 Pr at 3.51 Å
   Tm: 8 Tm at 3.51 Å, 4 Pr at 3.52 Å

## Relaxed crystal structures (±1.2 kcal/mol per atom)

Tm3Pt4Ge13
Space group R3c (No. 161), 120 atoms in the conventional cell
Cell: a = 12.611 Å, c = 15.519 Å
Tm ×18; neighbours 12 Ge at 2.96–3.51 Å, 4 Pt at 3.10–3.20 Å, 2 Tm at 4.47 Å
Ge ×6; neighbours 6 Ge at 2.50–2.75 Å
Ge ×18; neighbours 2 Pt at 2.51–2.55 Å, 2 Ge at 2.65 Å, 3 Tm at 3.01–3.09 Å
Ge ×18; neighbours 2 Pt at 2.52 Å, 2 Ge at 2.58–2.65 Å, 3 Tm at 2.96–3.09 Å
Ge ×18; neighbours 2 Pt at 2.54 Å, 2 Ge at 2.66–2.75 Å, 3 Tm at 3.10–3.43 Å
Ge ×18; neighbours 2 Ge at 2.50–2.58 Å, 2 Pt at 2.53–2.56 Å, 3 Tm at 3.23–3.51 Å
Pt ×6; neighbours 6 Ge at 2.52–2.54 Å, 3 Tm at 3.15 Å
Pt ×18; neighbours 6 Ge at 2.51–2.56 Å, 3 Tm at 3.10–3.20 Å
Volume 356.2 Å³ per formula unit, formation energy -245 kcal/mol
Same arrangement of atoms: Y3Pt4Ge13, Sm3Pt4Ge13

Li9Co5Mn2O16
Space group Cm (No. 8), 64 atoms in the conventional cell
~~~
The text goes on here.
(6) Carlie Bravo defeated Trevor Lee to retain the Georgia Wrestling Crown in 11:00. Lee making his first AWE appearance in nine years. Along with noting his WWE accolades, Wheeler introduced Lee as being the best wrestler in the Carolinas ever. Wheeler said Bravo might be the best wrestler in the the history of Atlanta. They got the streamer treatment.
Bravo had his work cut out for him. Lee had his work shoes on. They went hard the for the duration. Lee clearly getting the better of it until Bravo blocked his penalty kick and dropped him face first on the apron. Bravo with chops on outside and a rolling flatliner for his reentry to the ring. Bravo was feeling it, a little to much though. Lee tore Bravo up with chops and roundhouse kicks. Bravo used a sneaky shot to the throat to regain control. Bravo grounded Lee. He threw a variation of a crossface in the mix. Lee worked back to his feet and got his offense in gear. Shining wizard for two. Lee connected with the penalty kick. He rolled Bravo back inside and came off the top with a flying body press but Bravo kicked out.
Bravo went to the eyes to create the opening for a slingshot cutter. Lee hit Gangsta's Paradise DDT but Lee kicked out. Lee dodged the scissors kick. Bravo was frustrated no end. Lee pulled out an amazing midair spinning powerslam for a great false finish.
Lee tried to send Bravo to the moon with the Cave In. Bravo pulled Darryl Hall in the way and went to the tried-and-true donkey kick to the jewels to set up the scissors kick for the win.
As good as this match was, I have the feeling Bravo's best GWC title matches lie ahead of him.
Black gave Bravo a bead necklace after the match, letting the world know where Bravo stood in his eyes.
(7) Alexander Lev (with Donald Jaykes) defeated The Kenway in a First Blood Match (12:30). Lev had the nerve to use "House of the Rising Sun" for his entrance and call Atlanta his city. Guy knows how to get heat. Jaykes shoved his tambourine into Kenway's face. Kenway smashed Jaykes in the head with the tambourine. Jaykes was busted open and bled on his pure white suit. Kenway was all over Lev. He tried to pull Lev's head into the post but Jaykes got involved to stop that from happening. Lev gave Kenway a running STO on the floor. They went after each other's foreheads with no blood drawn. Lev hit Greetings from Great Poland. Kenway gave Lev a trapped arms curbstomp. Brutal stuff.
Next comes simulation data. The page continues afterwards.
~~~
# Crystal structures (computed, ±0.7 kcal/mol per atom)

### NaInAs2O7
Space group C2/c (No. 15), 88 atoms in the conventional cell
Cell: a = 10.250 Å, b = 8.664 Å, c = 13.847 Å, β = 110.08 °
Na ×8 at 0.4031 0.3606 0.3779; neighbours 7 O at 2.33–3.02 Å
In ×8 at 0.1384 0.7345 0.6400; neighbours 6 O at 2.11–2.16 Å
As ×8 at 0.1228 0.4577 0.9228; neighbours 4 O at 1.65–1.76 Å
As ×8 at 0.3307 0.5779 0.1336; neighbours 4 O at 1.66–1.74 Å
O ×8 at 0.4759 0.5938 0.1053; neighbours 1 As at 1.67 Å, 1 In at 2.16 Å, 2 Na at 2.34–3.00 Å
O ×8 at 0.3043 0.7278 0.1989; neighbours 1 As at 1.66 Å, 1 In at 2.13 Å, 1 Na at 2.33 Å
O ×8 at 0.5922 0.2031 0.4783; neighbours 1 As at 1.67 Å, 1 In at 2.14 Å, 1 Na at 2.39 Å
O ×8 at 0.1754 0.9044 0.3164; neighbours 1 As at 1.67 Å, 1 In at 2.16 Å, 1 Na at 2.56 Å
O ×8 at 0.2567 0.0663 0.1308; neighbours 1 As at 1.66 Å, 1 In at 2.14 Å, 1 Na at 2.40 Å
O ×8 at 0.1923 0.4023 0.5188; neighbours 2 As at 1.74–1.76 Å, 1 Na at 3.02 Å
O ×8 at 0.9758 0.5364 0.8494; neighbours 1 As at 1.65 Å, 1 In at 2.11 Å
Volume 144.4 Å³ per formula unit, formation energy -450 kcal/mol

---

### Li2CaV12O32
Space group P1 (No. 1), 47 atoms in the conventional cell
Cell: a = 7.176 Å, b = 7.672 Å, c = 12.029 Å, α = 73.98 °, β = 89.87 °, γ = 62.74 °
Li ×1 at 0.3524 0.7698 0.3023; neighbours 5 O at 2.09–2.40 Å
Li ×1 at 0.8288 0.7669 0.3080; neighbours 5 O at 2.07–2.44 Å
Ca ×1 at 0.1268 0.7484 0.6682; neighbours 7 O at 2.25–2.95 Å
V ×1 at 0.3070 0.3938 0.5370; neighbours 5 O at 1.62–1.95 Å
V ×1 at 0.8039 0.3987 0.5394; neighbours 5 O at 1.61–2.01 Å
V ×1 at 0.2037 0.1012 0.4551; neighbours 5 O at 1.61–1.98 Å
V ×1 at 0.7001 0.0999 0.4554; neighbours 5 O at 1.61–1.98 Å
V ×1 at 0.9695 0.0518 0.0788; neighbours 6 O at 1.62–2.36 Å
V ×1 at 0.4678 0.0542 0.0791; neighbours 6 O at 1.63–2.24 Å
V ×1 at 0.5276 0.4498 0.9243; neighbours 6 O at 1.61–2.31 Å
V ×1 at 0.0304 0.4509 0.9272; neighbours 6 O at 1.61–2.27 Å
V ×1 at 0.4424 0.1571 0.8131; neighbours 6 O at 1.58–2.29 Å
V ×1 at 0.9283 0.1844 0.8081; neighbours 6 O at 1.61–2.18 Å
V ×1 at 0.0625 0.3345 0.1920; neighbours 6 O at 1.61–2.22 Å
V ×1 at 0.5630 0.3357 0.1909; neighbours 6 O at 1.61–2.22 Å
O ×1 at 0.5136 0.9591 0.9624; neighbours 2 V at 1.72–1.89 Å
O ×1 at 0.0103 0.9710 0.9578; neighbours 2 V at 1.71–1.94 Å
O ×1 at 0.9843 0.5409 0.0462; neighbours 2 V at 1.72–1.89 Å
O ×1 at 0.4876 0.5374 0.0452; neighbours 2 V at 1.73–1.87 Å
O ×1 at 0.3573 0.2765 0.1754; neighbours 3 V at 1.76–2.17 Å
O ×1 at 0.8589 0.2740 0.1743; neighbours 3 V at 1.75–2.17 Å
O ×1 at 0.1410 0.2297 0.8279; neighbours 3 V at 1.74–2.20 Å
O ×1 at 0.6387 0.2311 0.8296; neighbours 3 V at 1.77–2.14 Å
O ×1 at 0.8199 0.3684 0.9267; neighbours 4 V at 1.89–2.36 Å
O ×1 at 0.3252 0.3554 0.9356; neighbours 4 V at 1.89–2.29 Å
O ×1 at 0.6759 0.1406 0.0736; neighbours 4 V at 1.89–2.31 Å
O ×1 at 0.1738 0.1454 0.0720; neighbours 4 V at 1.89–2.27 Å
O ×1 at 0.2942 0.4136 0.6774; neighbours 2 V at 1.74–2.00 Å, 1 Ca at 2.25 Å
O ×1 at 0.7842 0.4355 0.6741; neighbours 2 V at 1.71–1.96 Å
O ×1 at 0.2162 0.0652 0.3196; neighbours 2 V at 1.72–2.00 Å, 1 Li at 2.09 Å
O ×1 at 0.7175 0.0650 0.3197; neighbours 2 V at 1.72–2.02 Å, 1 Li at 2.10 Å
O ×1 at 0.4048 0.1950 0.4497; neighbours 3 V at 1.88–1.95 Å
O ×1 at 0.9143 0.1755 0.4622; neighbours 3 V at 1.88–2.01 Å
O ×1 at 0.0988 0.3099 0.5389; neighbours 3 V at 1.88–1.98 Å
O ×1 at 0.5974 0.3086 0.5395; neighbours 3 V at 1.87–1.98 Å
O ×1 at 0.1934 0.6297 0.4526; neighbours 1 V at 1.62 Å, 1 Li at 2.40 Å, 1 Ca at 2.95 Å
~~~
Back to the page.
Jaykes gave Lev handcuffs (used at the last show when Kenway bled like a stuck pig) but Kenway wasn't having it. He tried to clothesline Lev and took out referee Stan Robinson by mistake. Jaykes slid a chair into the ring (used for the bloodletting last time). Kenway got the chair but decided to use his bare knuckles instead. Lev was bleeding but Robinson was face down on the mat. Lev blasted Kenway with the cuffs. Kenway bled. Jaykes wiped the blood off of Lev's forehead. Robinson saw the blood on Kenway and called for the bell.
Right out of the Dusty Rhodes/Tully Blanchard first blood match from Starrcade 86. You won't hear any complaints outta me about that.
Lost Family hit the ring. Black and Murder were right behind them. Hierarchy cleared Lost Family out and had Jaykes trapped. Weather got in the ring and splashed Jaykes in the corner. Hierarchy decimated Jaykes with an assisted senton powerbomb combo.
Murder dared Lev to save his man or they were going to stomp Jaykes' ass. He threatened to line up the fans and let them stomp Jaykes. Lost Family wouldn't lift a finger to help. Lev said he loved Jaykes like a brother but tonight he was a sacrificial lamb. No amount of "bitch" and "pussy" chants were going to get Lev back in the ring. Hierarchy gloried in kicking the shit out of the Pastor's lifeless carcass.
The party was on. AWE was back like it has not been in a long, long time.
NOTES: AWE makes its return to Meta Multimedia on February 23 a wrestling and hip hop collaborative with AJ Francis announced...Trey Shaw, Ehren Black, Nathaniel Vanderbilt, Rose Gold, Kraken's William Huckaby, former AEW commentator Mika Villas, Premier's Billy Knight and Nick, Heath & Myron from the Tapped Out Podcasts were in attendance. Darryl Hall, New Bryan (Waites), Adam Hunter and Stan Robinson were the referees...Michael had his sum totals for the year -- 169 shows worked and over 50,000 miles driven in the line of duty.